**Data**
~~~
# Bond dissociation enthalpies, computed (isolated molecules, 298.15 K, from a machine-learned potential, ±3 kJ/mol)

## C=CC(CC)SC=CCC

{"bond": "C-C", "radicals_formed": "[CH]=C + CC[CH]SC=CCC", "bond_dissociation_enthalpy_kj_per_mol": 396.0}
{"bond": "C-C", "radicals_formed": "C=C[CH]SC=CCC + [CH2]C", "bond_dissociation_enthalpy_kj_per_mol": 299.1}
{"bond": "C-C", "radicals_formed": "[CH2]C(C=C)SC=CCC + [CH3]", "bond_dissociation_enthalpy_kj_per_mol": 375.2}
{"bond": "C-S", "radicals_formed": "C=C[CH]CC + CCC=C[S]", "bond_dissociation_enthalpy_kj_per_mol": 221.4}
{"bond": "C-S", "radicals_formed": "C=CC([S])CC + [CH]=CCC", "bond_dissociation_enthalpy_kj_per_mol": 365.6}
{"bond": "C-C", "radicals_formed": "[CH]=CSC(C=C)CC + [CH2]C", "bond_dissociation_enthalpy_kj_per_mol": 419.6}
{"bond": "C-C", "radicals_formed": "[CH2]C=CSC(C=C)CC + [CH3]", "bond_dissociation_enthalpy_kj_per_mol": 300.5}
{"bond": "C-H", "radicals_formed": "[CH]=CC(CC)SC=CCC + [H]", "bond_dissociation_enthalpy_kj_per_mol": 466.3}
{"bond": "C-H", "radicals_formed": "C=[C]C(CC)SC=CCC + [H]", "bond_dissociation_enthalpy_kj_per_mol": 457.5}
{"bond": "C-H", "radicals_formed": "C=C[C](CC)SC=CCC + [H]", "bond_dissociation_enthalpy_kj_per_mol": 339.6}
{"bond": "C-H", "radicals_formed": "C=CC([CH]C)SC=CCC + [H]", "bond_dissociation_enthalpy_kj_per_mol": 411.3}
{"bond": "C-H", "radicals_formed": "[CH2]CC(C=C)SC=CCC + [H]", "bond_dissociation_enthalpy_kj_per_mol": 424.4}
{"bond": "C-H", "radicals_formed": "C=CC(CC)S[C]=CCC + [H]", "bond_dissociation_enthalpy_kj_per_mol": 433.8}
{"bond": "C-H", "radicals_formed": "C=CC(CC)SC=[C]CC + [H]", "bond_dissociation_enthalpy_kj_per_mol": 450.8}
{"bond": "C-H", "radicals_formed": "C=CC(CC)SC=C[CH]C + [H]", "bond_dissociation_enthalpy_kj_per_mol": 345.8}
{"bond": "C-H", "radicals_formed": "[CH2]CC=CSC(C=C)CC + [H]", "bond_dissociation_enthalpy_kj_per_mol": 425.2}

## CC(C)C1CCC(Sc2ccc3nccc(N(C)C)c3c2)OC1

{"bond": "C-C", "radicals_formed": "[CH3] + C[CH]C1CCC(Sc2ccc3nccc(N(C)C)c3c2)OC1", "bond_dissociation_enthalpy_kj_per_mol": 364.4}
{"bond": "C-C", "radicals_formed": "C[CH]C + CN(C)c1ccnc2ccc(SC3CC[CH]CO3)cc12", "bond_dissociation_enthalpy_kj_per_mol": 363.7}
{"bond": "C-S", "radicals_formed": "CC(C)C1CC[CH]OC1 + CN(C)c1ccnc2ccc([S])cc12", "bond_dissociation_enthalpy_kj_per_mol": 273.5}
{"bond": "C-S", "radicals_formed": "CC(C)C1CCC([S])OC1 + CN(C)c1ccnc2cc[c]cc12", "bond_dissociation_enthalpy_kj_per_mol": 370.9}
{"bond": "C-N", "radicals_formed": "CC(C)C1CCC(Sc2ccc3ncc[c]c3c2)OC1 + C[N]C", "bond_dissociation_enthalpy_kj_per_mol": 398.1}
{"bond": "C-N", "radicals_formed": "C[N]c1ccnc2ccc(SC3CCC(C(C)C)CO3)cc12 + [CH3]", "bond_dissociation_enthalpy_kj_per_mol": 293.6}
{"bond": "C-H", "radicals_formed": "[CH2]C(C)C1CCC(Sc2ccc3nccc(N(C)C)c3c2)OC1 + [H]", "bond_dissociation_enthalpy_kj_per_mol": 425.8}
{"bond": "C-H", "radicals_formed": "C[C](C)C1CCC(Sc2ccc3nccc(N(C)C)c3c2)OC1 + [H]", "bond_dissociation_enthalpy_kj_per_mol": 403.5}
{"bond": "C-H", "radicals_formed": "CC(C)[C]1CCC(Sc2ccc3nccc(N(C)C)c3c2)OC1 + [H]", "bond_dissociation_enthalpy_kj_per_mol": 412.4}
{"bond": "C-H", "radicals_formed": "CC(C)C1[CH]CC(Sc2ccc3nccc(N(C)C)c3c2)OC1 + [H]", "bond_dissociation_enthalpy_kj_per_mol": 412.7}
{"bond": "C-H", "radicals_formed": "CC(C)C1C[CH]C(Sc2ccc3nccc(N(C)C)c3c2)OC1 + [H]", "bond_dissociation_enthalpy_kj_per_mol": 411.3}
~~~

**Task**
Write out the line further up that has "[CH]=CCC".

**Answer**
{"bond": "C-S", "radicals_formed": "C=CC([S])CC + [CH]=CCC", "bond_dissociation_enthalpy_kj_per_mol": 365.6}

Testosterone, the hormone for both sexes
I see it in my office every day. Women come in who don’t feel sexy, men who can’t get it up, and couples for whom sex is a distant memory. Yes the issue can be that your partner is driving you nuts and isn’t doing the work to turn you on. And sometimes these problems are caused by general exhaustion, emotional challenges, baggage about sex, psychological factors, and general relationship conflicts. But more times than not, sexual challenges are created when something goes wrong with the internal power supply. For men whose heads are clear, and whose bodies are working properly, it’s usually all systems go. I think most women have a sense that men think about sex a lot. But when the man in your life starts reaching for the remote control rather than pinching your bottom, it could be a hormonal difficulty.
I call it the “Archie Bunker Syndrome”. Named after the grumpy old curmudgeon in the 70’s sitcom, the Archie Bunker Syndrome is what happens to men as they age and their testosterone starts depleting. You may be living with an “Archie”. You can recognize them as men who have beer bellies, fall asleep on the couch after dinner, and are no longer interested in chasing you around the house for sex. I have a physician friend of mine who thinks that most men over 50 should be on at least a base supplemental level of testosterone. For the men in our lives, testosterone (T) is the main hormone that keeps them active, healthy, and masculine. I also like to say it’s responsible for those sexy playoff beards. There are a few over the counter supplements for raising testosterone as well as some suggestions like increasing the amount of celery you feed your partner and suggesting they bath their testicles in cold water after a shower. You may get a better result than I did when I pitched that idea.
So it’s vital for men but how relevant is it for women? In a word, essential. As a sex therapist I spend a great deal of my day talking about how low T can impact your libido. Yet it’s one of those hormones that your doctor rarely tests you for, and you often have to ask for it specifically. I have clients send me their free testosterone numbers and often suggest they investigate whether or not a hormonal imbalance between their many hormones may be causing their depression-like symptoms. It’s certainly related (along with a few other hormones) to the physical factors causing the loss of sex drive. But testosterone is more than simply the barometer of how horny you may be. It’s what puts that wiggle in our hips, the bounce in our steps and the urge to leap out of bed in the morning.
Here’s what happens. We hit 40 and we may start to feel less aroused, less able to lose weight and generally start to feel sluggish. Testosterone is the hormone that begins to decline anywhere from ages 35 to 40. Followed by a decrease in progesterone and then finally at 50 our estrogen plummets. It’s the loss of estrogen that we associate with menopause, hot flashes and sleep problems. But our hormones have been depleting over the previous 10 years during peri-menopause. According to the fabulous book about women and testosterone called The Secret Female Hormone by Dr. Kathy Maupin, it’s really the loss of testosterone that leaves us feeling old. Testosterone is responsible for our youthful bodies. It improves muscle mass, and skin elasticity. Low testosterone in women causes an increase in cellulite, dry eyes, abdominal fat, fatigue, autoimmune reactions such as arthritis, dry skin and hair loss. The problem is that those symptoms are masked among a variety of other causes that has both you and your doctor thinking about other issues besides hormonal depletion.
The problem is that finding the right amount of testosterone isn’t an exact science. Traditionally, women were given male amounts (the only thing originally on the market) which quite literally put hair on their chests. As one woman described to me who had abnormally high testosterone results “I want to kill him, not jump him”. However the science is starting to catch up. We have a few compounding pharmacies in town that make bio-identical hormones that are exactly the right amount for your blood work. We have specialists in town that know the power of balancing progesterone and testosterone based on evidence-based medicine. There really is no one size fits all when it comes to hormones. Test and use the amount that you would have naturally produced when you were 30. I think anything that gets us back to how we felt at 30 is a public service. And if it’s something your body makes anyway, and it’s done in conjunction with your physician, testosterone can be the difference between night and day in terms of how sexy you feel. I think we need to become the experts of our own bodies. That means asking questions of our doctors, keeping a journal of our own blood work results, and becoming better aware of what’s changing. Our sexual selves may need some attention. I think exploring the reasons that you may not be feeling as sexy is critically important to quality of life. There is a great quote by Judith Plaskow that reads “If sexuality is one dimension of our ability to live passionately in the world then in cutting off our sexual feelings we diminish our overall power to feel and value deeply.” So if you have lost that bounce in your step, or you live a Carol O’Connor character I encourage you to investigate further.